AURA is a music exploration game made as the final project for UCSC's Games and Playable Media Master's program developed by Lun Cao and I. The behavior of most of the objects in the game is determined by the music playing in the background, which was written by me and designed to coexist with the game in harmony.


Homeward was a year-long project for UCSC's Games and Playable Media Master's program. It's a game about a wayward astronaut marooned on an unknown planet trying to get home.


RYTHMIC is a prototype made in Unity in 3 weeks (with a couple weeks of prep work beforehand). It's a progressive music game featuring music made by me, Space Town.

Unrelated to the piece above, simulation data:
Crystal structures (calculated, ±0.05 eV/atom)

KMg14HfO15
Space group Pmm2 (No. 25), 31 atoms in the conventional cell
Cell: a = 4.375 Å, b = 8.558 Å, c = 8.555 Å
K ×1 at 0.5000 0.5000 0.9994; neighbours 6 O at 2.19–2.36 Å
Hf ×1 at 0.5000 0.0000 0.5112; neighbours 5 O at 2.08–2.22 Å
Mg ×1 at 0.5000 0.0000 0.0051; neighbours 5 O at 1.92–2.19 Å
Mg ×1 at 0.5000 0.5000 0.4991; neighbours 6 O at 1.92–2.20 Å
Mg ×2 at 0.0000 0.7492 0.9995; neighbours 6 O at 2.13–2.20 Å
Mg ×2 at 0.0000 0.7396 0.5000; neighbours 6 O at 2.05–2.23 Å
Mg ×1 at 0.0000 0.5000 0.7513; neighbours 6 O at 2.09–2.20 Å
Mg ×1 at 0.0000 0.0000 0.7572; neighbours 4 O at 2.08–2.32 Å
Mg ×1 at 0.0000 0.5000 0.2480; neighbours 6 O at 2.10–2.20 Å
Mg ×1 at 0.0000 0.0000 0.2417; neighbours 6 O at 2.06–2.19 Å
Mg ×2 at 0.5000 0.7406 0.7584; neighbours 5 O at 2.08–2.22 Å
Mg ×2 at 0.5000 0.7455 0.2424; neighbours 6 O at 2.10–2.20 Å
O ×1 at 0.5000 0.5000 0.7232; neighbours 5 Mg at 1.92–2.20 Å, 1 K at 2.36 Å
O ×1 at 0.5000 0.5000 0.2752; neighbours 5 Mg at 1.92–2.20 Å, 1 K at 2.36 Å
O ×1 at 0.5000 0.0000 0.2521; neighbours 5 Mg at 2.11–2.19 Å, 1 Hf at 2.22 Å
O ×2 at 0.0000 0.7440 0.7490; neighbours 6 Mg at 2.09–2.19 Å
O ×2 at 0.0000 0.7502 0.2513; neighbours 6 Mg at 2.13–2.19 Å
O ×1 at 0.0000 0.5000 0.0024; neighbours 4 Mg at 2.10–2.15 Å, 2 K at 2.19 Å
O ×1 at 0.0000 0.0000 0.0007; neighbours 6 Mg at 2.06–2.19 Å
O ×1 at 0.0000 0.5000 0.4985; neighbours 6 Mg at 2.05–2.19 Å
O ×1 at 0.0000 0.0000 0.4864; neighbours 4 Mg at 2.09–2.32 Å, 2 Hf at 2.20 Å
O ×2 at 0.5000 0.7754 0.9991; neighbours 5 Mg at 1.92–2.20 Å, 1 K at 2.36 Å
O ×2 at 0.5000 0.7570 0.4996; neighbours 1 Hf at 2.08 Å, 5 Mg at 2.19–2.22 Å
Volume 320.3 Å³ per formula unit, formation energy -2.758 eV/atom

CdHgTl2
Space group I4/mmm (No. 139), 8 atoms in the conventional cell
Cell: a = 4.648 Å, c = 9.128 Å
Tl ×4 at 0.0000 0.5000 0.7500; neighbours 4 Cd at 3.26 Å, 4 Hg at 3.26 Å, 4 Tl at 3.29 Å
Cd ×2 at 0.5000 0.5000 0.5000; neighbours 8 Tl at 3.26 Å, 4 Hg at 3.29 Å
Hg ×2 at 0.5000 0.5000 0.0000; neighbours 8 Tl at 3.26 Å, 4 Cd at 3.29 Å
Volume 98.6 Å³ per formula unit, formation energy 0.042 eV/atom

Sr2AgSn
Space group P4/mmm (No. 123), 4 atoms in the conventional cell
Cell: a = 5.698 Å, c = 3.784 Å
Sr ×2 at 0.5000 0.0000 0.5000; neighbours 4 Ag at 3.42 Å, 4 Sn at 3.42 Å, 6 Sr at 3.78–4.03 Å
Ag ×1 at 0.5000 0.5000 0.0000; neighbours 8 Sr at 3.42 Å
Sn ×1 at 0.0000 0.0000 0.0000; neighbours 8 Sr at 3.42 Å
Volume 122.9 Å³ per formula unit, formation energy -0.480 eV/atom

Ca6H6Si2O13
Space group P-3 (No. 147), 54 atoms in the conventional cell
Cell: a = 9.975 Å, c = 7.459 Å
Ca ×6 at 0.0421 0.3741 0.8779; neighbours 6 O at 2.32–2.40 Å
Ca ×6 at 0.0475 0.3851 0.3713; neighbours 7 O at 2.30–2.83 Å
Si ×2 at 0.3333 0.6667 0.5964; neighbours 4 O at 1.62–1.64 Å
Si ×2 at 0.3333 0.6667 0.1560; neighbours 4 O at 1.62–1.64 Å
H ×6 at 0.9961 0.8350 0.8711; neighbours 1 O at 0.96 Å
H ×6 at 0.0049 0.8239 0.3797; neighbours 1 O at 0.96 Å
O ×6 at 0.0658 0.7948 0.8685; neighbours 1 H at 0.96 Å, 3 Ca at 2.32–2.40 Å
O ×6 at 0.0748 0.7838 0.3817; neighbours 1 H at 0.96 Å, 3 Ca at 2.30–2.40 Å
O ×6 at 0.1525 0.5557 0.6471; neighbours 1 Si at 1.62 Å, 3 Ca at 2.34–2.54 Å
O ×6 at 0.1531 0.5555 0.1049; neighbours 1 Si at 1.62 Å, 3 Ca at 2.32–2.48 Å
O ×2 at 0.3333 0.6667 0.3761; neighbours 2 Si at 1.64 Å, 3 Ca at 2.83 Å
Volume 321.4 Å³ per formula unit, formation energy -2.694 eV/atom

La3RuI3
Space group P2_1/m (No. 11), 14 atoms in the conventional cell
-- end --


Four//Four is a videogame made in the Unity game engine, utilizing the third-party tools 2D Toolkit and PoolManager. It's an abstract rhythm game featuring music from various independent and chiptune artists such as Henry Homesweet, Trash80, Decktonic, and A_Rival.

Polymorphs of WSe2 (calculated, machine-learned potential, ±1.9 kJ/mol)

a) P6_3/mmc, 60.4 Å³ per formula unit, energy above the lowest 0.0 kJ/mol
   W: 6 Se at 2.53 Å
   Se: 3 W at 2.53 Å

b) P-6m2, 88.8 Å³ per formula unit, energy above the lowest 7.7 kJ/mol
   W: 6 Se at 2.52 Å
   W: 6 Se at 2.52 Å
   Se: 3 W at 2.52 Å
   Se: 3 W at 2.53 Å
   Se: 3 W at 2.52 Å

c) P-6m2, 127.2 Å³ per formula unit, energy above the lowest 22.2 kJ/mol
   W: 6 Se at 2.52 Å
   Se: 3 W at 2.52 Å

d) P-3m1, 81.2 Å³ per formula unit, energy above the lowest 5.8 kJ/mol
   W: 6 Se at 2.52 Å
   W: 6 Se at 2.52 Å
   Se: 3 W at 2.52 Å
   Se: 3 W at 2.52 Å
   Se: 3 W at 2.53 Å
   Se: 3 W at 2.52 Å

Polymorphs of WSi2

A) P6_222, 40.0 Å³ per formula unit, relative energy 17.2 kJ/mol; a = 4.598 Å, c = 6.557 Å
   Si (0.837, 0.673, 0.500): 3 Si at 2.54–2.60 Å, 5 W at 2.56–2.68 Å
   W (0.000, 0.500, 0.167): 10 Si at 2.56–2.68 Å, 4 W at 3.17 Å
B) I4/mmm, 40.1 Å³ per formula unit, relative energy 0.0 kJ/mol; a = 3.205 Å, c = 7.814 Å
   Si (0.500, 0.500, 0.835): 5 Si at 2.58–2.62 Å, 5 W at 2.61 Å
   W (0.500, 0.500, 0.500): 10 Si at 2.61 Å, 4 W at 3.20 Å

Polymorphs of Mg6WSi (±5 kJ/mol)

A) Amm2, 149.3 Å³ per formula unit, energy above the lowest 25.0 kJ/mol; a = 5.001 Å, b = 5.613 Å, c = 10.637 Å
   Mg (0.000, 0.251, 0.424): 8 Mg at 2.80–3.07 Å, 2 Si at 2.98–3.03 Å, 2 W at 2.99–3.03 Å
   Mg (0.500, 0.742, 0.081): 8 Mg at 2.71–3.11 Å, 2 W at 3.02 Å, 2 Si at 3.05 Å
   Mg (0.500, 0.000, 0.321): 10 Mg at 2.81–3.08 Å, 2 Si at 2.96 Å
   Mg (0.500, 0.500, 0.322): 10 Mg at 2.81–3.11 Å, 2 W at 2.95 Å
   Si (0.000, 0.000, 0.171): 2 W at 2.81 Å, 10 Mg at 2.96–3.05 Å
   W (0.000, 0.500, 0.176): 2 Si at 2.81 Å, 10 Mg at 2.95–3.03 Å

B) Amm2, 150.6 Å³ per formula unit, energy above the lowest 0.0 kJ/mol; a = 4.797 Å, b = 5.990 Å, c = 10.484 Å
   Mg (0.000, 0.760, 0.416): 1 Si at 2.75 Å, 8 Mg at 2.88–3.11 Å, 2 W at 2.99 Å
   Mg (0.000, 0.500, 0.171): 10 Mg at 2.92–3.03 Å, 2 Si at 3.00 Å
   Mg (0.500, 0.248, 0.078): 2 W at 2.90–3.13 Å, 8 Mg at 2.94–3.05 Å, 2 Si at 3.07 Å
   Mg (0.500, 0.500, 0.331): 10 Mg at 2.92–3.05 Å, 2 W at 3.00 Å
   Si (0.000, 0.000, 0.193): 2 W at 2.72 Å, 8 Mg at 2.75–3.07 Å
   W (0.500, 0.000, 0.316): 2 Si at 2.72 Å, 10 Mg at 2.90–3.13 Å

Polymorphs of Ba2SnWO6 (±7 meV/atom)

A) Pn-3, 155.8 Å³ per formula unit, relative energy 0 meV/atom
   Ba: 12 O at 3.02 Å
   Ba: 12 O at 2.71–3.35 Å
   Sn: 6 O at 2.39 Å
   W: 6 O at 1.92 Å
   O: 1 W at 1.92 Å, 1 Sn at 2.39 Å, 4 Ba at 2.71–3.35 Å

B) Fm-3m, 156.6 Å³ per formula unit, relative energy 15 meV/atom
   Ba: 12 O at 3.03 Å
   Sn: 6 O at 2.36 Å
   W: 6 O at 1.92 Å
   O: 1 W at 1.92 Å, 1 Sn at 2.36 Å, 4 Ba at 3.03 Å

Polymorphs of Zn2SnWO6 (±6 kJ/mol)

A) P2_1, 127.2 Å³ per formula unit, energy above the lowest 0.0 kJ/mol; a = 5.584 Å, b = 5.327 Å, c = 8.607 Å, β = 96.4 °
   Zn: 4 O at 1.95–2.02 Å
   Sn: 5 O at 2.11–2.89 Å
   W: 6 O at 1.80–2.18 Å
   O: 1 W at 1.80–2.18 Å, 1 to 2 Zn at 1.95–2.02 Å, 0 to 1 Sn at 2.11–2.89 Å

B) P1, 148.4 Å³ per formula unit, energy above the lowest 51.9 kJ/mol; a = 5.312 Å, b = 5.404 Å, c = 6.110 Å, α = 96.7 °, β = 102.4 °, γ = 116.7 °
   Zn: 3 to 4 O at 1.84–2.07 Å
   Sn: 3 O at 2.04–2.07 Å
   W: 6 O at 1.77–2.35 Å
   O: 0 to 2 Zn at 1.84–2.07 Å, 1 W at 1.77–2.35 Å, 0 to 1 Sn at 2.04–2.07 Å

Polymorphs of SnW2O8 (±7 kJ/mol)

1) P2/c, 132.8 Å³ per formula unit, relative energy 0.0 kJ/mol; a = 4.909 Å, b = 5.785 Å, c = 10.538 Å, β = 117.5 °
The text goes on here.


Ad Infinitum^3 is a videogame/theater piece created by Andy Muehlhausen that I did soundtrack and sound design work for. The piece involved an HTML5 page broadcast on a local network that users would use to control their avatar on a very big screen. We "performed" the piece by taking what would normally be scripted game events such as cutscene transitions and triggered them ourselves, in sync with the music. The players interacted on screen with a dancer that was being tracked by a Kinect in addition to each other and the performers. The first performances were in May of 2013.


Eternities is a music-based video game written in Actionscript 3 using the Flixel framework. The game is scripted to correspond with a song named Eternities that I composed under my artist name Space Town Savior.


Personal [ space ] was a project by myself and Jackson Callaway designed to explore the idea of interactive spaces when the users of such a space are not motivated nor attentive of them. The project involved using an Arduino board that was reading ultrasonic range finders which were controlling various parameters of a dubstep "wobble" generated in Max/MSP. We took this installation and placed it on various areas at the UCSD campus and recorded the interactions that users had with our project. We found that without a visual cue, students on a college campus have little incentive to interact with an object, as there is no connection between the object and the sound emitted. Once we created a visual cue, people were much more inclined to interact with the space. This project was presented as the final project to a class about gesture-based interaction with computers.


Singularity is an audiovisual performance created by Patrick Trinh and Kris Calabio using the Source Engine. It was created as part of a class at UCSD, and performed as the final project for the class hosted by Brett Stalbaum. The performance involved a level created in the Hammer Editor, featuring textures made entirely of text that composed a spoken-word piece. The piece was "performed" by a randomly selected audience participant (in this case, the professor himself), by having the performer navigate the space and read the words aloud. The performer's voice had reverb and delay added to create a slow, surreal effect. At the same time, Kris Calabio and I performed a music piece arranged for the original Gameboy (via LSDJ) and guitar. We had composed the piece such that the structure corresponded with rooms of the level.